As a customer, what do you prefer when buying an app?
So when you buy an app or download one which of the following below is best suited to you. My research show that the first one is more popular. But because my main goal is to create something the user would like instead of ripping them off I asking which one you prefer.
1. 750 levels for free which supports ads with option to turn them off for $1.99
2. 200 levels for free with ads and options to buy more levels and turn of ads. This includes more then one iap
3. 750 levels for a stand alone price of $0.99
4. 750 levels fit $2.99
Please choose which ones you as a customer would prefer, not as a delevoper.
So when you buy an app or download one which of the following below is best suited to you. My research show that the first one is more popular. But because my main goal is to create something the user would like instead of ripping them off I asking which one you prefer.
[simulation data, not part of this text]
+++
Crystal structures (calculated, ±3 kJ/mol per atom)

### Li3Fe3TiO8
Space group P1 (No. 1), 30 atoms in the conventional cell
Cell: a = 5.499 Å, b = 6.462 Å, c = 10.073 Å, α = 90.05 °, β = 90.11 °, γ = 90.04 °
Li ×1 at 0.0865 0.3781 0.5039
Li ×1 at 0.0840 0.3826 0.0018
Li ×1 at 0.4167 0.8708 0.7556
Li ×1 at 0.5767 0.1217 0.5014
Li ×1 at 0.5733 0.1258 0.0036
Li ×1 at 0.9112 0.6272 0.2562
Ti ×1 at 0.9179 0.1244 0.7512
Ti ×1 at 0.9143 0.1251 0.2507
Fe ×1 at 0.0916 0.8658 0.5027
Fe ×1 at 0.0874 0.8675 0.0022
Fe ×1 at 0.4163 0.3792 0.7493
Fe ×1 at 0.4185 0.3810 0.2492
Fe ×1 at 0.5887 0.6262 0.5000
Fe ×1 at 0.5853 0.6295 0.9999
O ×1 at 0.0707 0.9012 0.8150
O ×1 at 0.0441 0.8929 0.3167
O ×1 at 0.0953 0.3400 0.8094
O ×1 at 0.0887 0.3551 0.3035
O ×1 at 0.4299 0.3851 0.5644
O ×1 at 0.4289 0.3882 0.0643
O ×1 at 0.4145 0.8630 0.5569
O ×1 at 0.4118 0.8679 0.0379
O ×1 at 0.5460 0.6137 0.8178
O ×1 at 0.5754 0.6040 0.3173
O ×1 at 0.5985 0.1393 0.8041
O ×1 at 0.6082 0.1559 0.3091
O ×1 at 0.9177 0.6318 0.5373
O ×1 at 0.9118 0.6362 0.0571
O ×1 at 0.9334 0.1121 0.5685
O ×1 at 0.9253 0.1126 0.0679
Volume 179.0 Å³ per formula unit, formation energy -3109 kJ/mol

### Sb3O2F5
Space group P2/c (No. 13), 40 atoms in the conventional cell
Cell: a = 13.109 Å, b = 5.895 Å, c = 8.991 Å, β = 107.25 °
Sb ×2 at 0.5000 0.0417 0.7500
Sb ×4 at 0.2913 0.4369 0.8790
Sb ×2 at 0.0000 0.3856 0.7500
Sb ×4 at 0.1383 0.0418 0.5834
O ×4 at 0.1612 0.2630 0.7787
O ×4 at 0.0068 0.1672 0.9230
F ×4 at 0.1387 0.8037 0.7343
F ×4 at 0.5384 0.2647 0.9141
F ×4 at 0.2039 0.4560 0.5123
F ×4 at 0.3489 0.1328 0.7654
F ×4 at 0.6572 0.7740 0.9505
Volume 165.9 Å³ per formula unit, formation energy -2048 kJ/mol

* * *

## Relaxed crystal structures (calculated, ±6 kJ/mol per atom)

### Dy2PtZn
Space group Fm-3m (No. 225), 16 atoms in the conventional cell
Cell: a = 6.969 Å
Dy ×8 at 0.7500 0.2500 0.2500
Zn ×4 at 0.0000 0.0000 0.0000
Pt ×4 at 0.0000 0.5000 0.0000
Volume 84.6 Å³ per formula unit, formation energy -299 kJ/mol

### DyPu3
Space group I4/mmm (No. 139), 8 atoms in the conventional cell
Cell: a = 4.778 Å, c = 9.557 Å
Dy ×2 at 0.5000 0.5000 0.5000
Pu ×4 at 0.5000 0.0000 0.7500
Pu ×2 at 0.5000 0.5000 0.0000
Volume 109.1 Å³ per formula unit, formation energy 5 kJ/mol

### Rb3Dy
Space group P6_3/mmc (No. 194), 8 atoms in the conventional cell
Cell: a = 9.442 Å, c = 7.757 Å
Rb ×6 at 0.3405 0.1703 0.7500
Dy ×2 at 0.6667 0.3333 0.2500
Volume 299.5 Å³ per formula unit, formation energy 191 kJ/mol

### Rb3Dy
Space group Pm-3m (No. 221), 4 atoms in the conventional cell
Cell: a = 6.703 Å
Rb ×3 at 0.0000 0.5000 0.5000
Dy ×1 at 0.0000 0.0000 0.0000
Volume 301.1 Å³ per formula unit, formation energy 190 kJ/mol

### RbDyS2
Space group R-3m (No. 166), 12 atoms in the conventional cell
Cell: a = 4.055 Å, c = 22.637 Å
Rb ×3 at 0.3333 0.6667 0.6667
Dy ×3 at 0.6667 0.3333 0.8333
S ×6 at 0.3333 0.6667 0.8979
Volume 107.5 Å³ per formula unit, formation energy -831 kJ/mol

### DyRe2
Space group P6_3/mmc (No. 194), 12 atoms in the conventional cell
Cell: a = 5.384 Å, c = 8.775 Å
Dy ×4 at 0.3333 0.6667 0.4378
Re ×2 at 0.0000 0.0000 0.5000
Re ×6 at 0.8294 0.1706 0.2500
Volume 55.1 Å³ per formula unit, formation energy -60 kJ/mol

### Dy2Re3Si5
Space group P4/mnc (No. 128), 40 atoms in the conventional cell
Cell: a = 10.912 Å, c = 5.472 Å
Dy ×8 at 0.0779 0.2374 0.5000
Re ×8 at 0.3774 0.3536 0.5000
Re ×4 at 0.0000 0.5000 0.2500
Si ×8 at 0.1724 0.6724 0.2500
Si ×4 at 0.0000 0.0000 0.2628
Si ×8 at 0.1862 0.4715 0.5000
+++
(end of the data)
1. 750 levels for free which supports ads with option to turn them off for $1.99
2. 200 levels for free with ads and options to buy more levels and turn of ads. This includes more then one iap
3. 750 levels for a stand alone price of $0.99
4. 750 levels fit $2.99
Please choose which ones you as a customer would prefer, not as a delevoper.
Also it's impossible to choose between 1 and 2 as you've indicated no price for 2.
I rarely spend more than .99
There not strange at all in my opinion. You see I wouldn't have put it up if didn't think people would pick it. I talked to many people and some said they would pay $2.99 because they feel it will offer more or be unique then a $.99 game. I personally wouldn't buy it if I think it's worth 99c. However putting my own ideas and opinions a side because i am not the one buying or downloading the game.
Crystal structure (computed, ±0.7 kcal/mol per atom)

### NaAlTiP2SO12
Space group Cc (No. 9), 72 atoms in the conventional cell
Cell: a = 14.523 Å, b = 8.360 Å, c = 8.652 Å, β = 124.26 °
Na ×4 at 0.7462 0.7641 0.5042
Ti ×4 at 0.6084 0.7495 0.0663
Al ×4 at 0.8974 0.7613 0.9342
P ×4 at 0.9952 0.9601 0.7436
P ×4 at 0.6445 0.8867 0.7459
S ×4 at 0.8585 0.4007 0.7497
O ×4 at 0.0647 0.0682 0.9182
O ×4 at 0.9566 0.3372 0.9224
O ×4 at 0.1465 0.3600 0.9251
O ×4 at 0.4256 0.4398 0.0705
O ×4 at 0.5384 0.1769 0.0764
O ×4 at 0.3563 0.1369 0.0843
O ×4 at 0.5806 0.6427 0.2372
O ×4 at 0.6524 0.9306 0.2347
O ×4 at 0.7638 0.6741 0.2426
O ×4 at 0.9182 0.8544 0.7637
O ×4 at 0.8521 0.5731 0.7624
O ×4 at 0.7447 0.8060 0.7687
Volume 217.1 Å³ per formula unit, formation energy -1087 kcal/mol
As to the second option is, $.99 to remove ads , another $.99 to get an extra 300 levels. Another $.99 for another 300 levels ect. Again I talked to people and they said they like to buy more when they need it instead of being bombarded with heaps of levels.
Great, thanks for your input.
150 free levels with ads. $.99 to remove ads
Next 300 levels $.99
Another 300 levels $.99
This does a couple things
1. It allows people to try out your game for free which means more people playing your game.
2. If people like it they can keeps the ads and just buy more levels or both,
3. Allows you to keep adding levels even after your game is published and has a big enough audience to merit adding to it and keep customers involved with your game.
Guru Video Channel | Lost Oasis Games | FRYING BACON STUDIOS
Also The Walking Dead has a similar price scheme.
@Elfizm 750 level really!!! hope they are easy to build 32 levels has take me over a year lol
Thanks for input, that was my Oriningal plan, however I figured that was following the trend of everyone else which I don't agree on. Because from a user point of view point of view, I would feel I was being milked of my momey having to pay all the time. And that would stop me from playing. But if people like that sort of thing then that must be done.
Thanks, very helpful response
Thanks, that was my thought as a user because I don't feel being ripped off
Agree, that's was my response but if users feel they are getting what they want and HAPPY to pay for more then guess I have been living under a rock.
Thank you, it dies seem like the growing trend nowadays , so something I will have to look more into.
750 levels took a few months to design on paper, they take about twenty minutes to build because I just type all the numbers into a table and then it makes my level. So yeah it's been a long time.
Of I was going to try make a lot of money I would have gone with option 2. That was the plan. But then I thought maybe I should just do what a user would want. Ads will earn a little bit and getting rid of them will earn a bit so I think either way it's still effective except option 1 offers more free content for longer playing time and time to be annoyed by ads.
Maybe tell us a bit about the game?
- Thomas
@RP and I are doing this with our game. The game is free with ads but you can pay $.99 to remove the ads and we give you the option to personally control some of the computer controlled events if you want for $.99. then we will be adding more tables and each is $.99. If you want those buys them if you don't then don't but you can play the whole game for free with ads but future tables we add you will need to buy.
Guru Video Channel | Lost Oasis Games | FRYING BACON STUDIOS
The game is Not important for this. It's just a general idea on how you would spend your money on a game.
Yeah that is a good method if you have some big fans of the game.
Well, this concept is pretty popular but here is my only concern. There is no point if the game as so few users. So my new idea would to release all 750 levels and then if downloads go good enough and the game is liked , do an update with option to buy more levels. That way I know it's what the user wants which is pretty much the whole point of making a app. To give what they want.
Or I can give 150 levels as you said, and have the rest iap, then update it adding a few more free levels and more iap options. That why it gives lots of options.
Thanks for your input
Just doing a count now to see which is popular (PM are also telling me)
- Thomas
It does when you are actually going to buy it. At this current time it's a game with 750 levels. For arguments sake, say these are levels that you don't mind playing.
Because the moment I show what it is or what's it about then the subject comes to, oh I would never buy that or ect. I am currently only interested in a general approach that you as a customer would take.
It's your initial reaction is what i am looking for.
Personally, I'd rather buy the game once, and have updates and level packs free for life, but that's just me! There are people like me, (many) people that would pay for a game and use IAPs to purchase additional level packs (assuming it was reasonable to do so), (few) people that are uncomfortable with IAPs and go only with the Lite-Paid model...then there's always the cheap people (a considerable population
And my tag-able name is @SnapFireStudios, not @SnapFireStudio.
- Thomas
Agreed. Level design (at lest unique/interesting level design) is much much harder and time consuming than what is presumed as dragging and dropping actors
That's why I am asking the question, that way I can find away to account for all types of users. So it really comes down to the first three options now.
I never said he didn't have a point and it's something I have taken in to consideration for a long time.
It's from here I can work with and if needed I would ask further more detailed to my situation. That way I am prepared and know what i am talking about.
Apologies, thought i had types the S but guess not
How long does does one of your average (early) levels take to play through ?
[numbers from a calculation, not part of this text]
=====
# Crystal structures (calculated, ±0.05 eV/atom)

PdGa5
Space group I4/mcm (No. 140), 24 atoms in the conventional cell
Cell: a = 6.368 Å, c = 9.970 Å
Ga ×4 at 0.0000 0.0000 0.5000; neighbours 2 Pd at 2.49 Å, 8 Ga at 2.81 Å
Ga ×16 at 0.6460 0.1460 0.1393; neighbours 7 Ga at 2.63–2.90 Å, 2 Pd at 2.68 Å
Pd ×4 at 0.5000 0.5000 0.2500; neighbours 10 Ga at 2.49–2.68 Å
Volume 101.1 Å³ per formula unit, formation energy -0.288 eV/atom

Mg14CSb
Space group P1 (No. 1), 16 atoms in the conventional cell
Cell: a = 6.152 Å, b = 6.403 Å, c = 9.531 Å, α = 81.08 °, β = 84.88 °, γ = 74.42 °
Mg ×1 at 0.0615 0.2047 0.0255; neighbours 11 Mg at 3.07–3.46 Å
Mg ×1 at 0.6266 0.5813 0.9551; neighbours 11 Mg at 3.04–3.27 Å
Mg ×1 at 0.1239 0.5691 0.4587; neighbours 1 C at 2.18 Å, 9 Mg at 3.02–3.31 Å, 2 Sb at 3.11–3.25 Å
Mg ×1 at 0.0844 0.7010 0.9977; neighbours 11 Mg at 3.13–3.24 Å
Mg ×1 at 0.5590 0.2082 0.4997; neighbours 1 C at 2.20 Å, 9 Mg at 3.04–3.30 Å, 2 Sb at 3.10–3.32 Å
Mg ×1 at 0.6286 0.0707 0.9549; neighbours 12 Mg at 3.04–3.39 Å
Mg ×1 at 0.3775 0.8170 0.2130; neighbours 1 Sb at 3.02 Å, 10 Mg at 3.13–3.29 Å
Mg ×1 at 0.3237 0.9496 0.7382; neighbours 1 C at 2.19 Å, 11 Mg at 3.03–3.46 Å, 1 Sb at 3.19 Å
Mg ×1 at 0.1133 0.0895 0.4513; neighbours 1 C at 2.19 Å, 10 Mg at 3.03–3.31 Å, 1 Sb at 3.41 Å
Mg ×1 at 0.8807 0.3190 0.7034; neighbours 1 C at 2.17 Å, 11 Mg at 3.06–3.31 Å, 1 Sb at 3.06 Å
Mg ×1 at 0.4005 0.3275 0.1941; neighbours 10 Mg at 3.04–3.31 Å
Mg ×1 at 0.3223 0.4464 0.7477; neighbours 1 C at 2.18 Å, 11 Mg at 3.02–3.36 Å, 1 Sb at 3.24 Å
Mg ×1 at 0.8255 0.9359 0.2614; neighbours 1 Sb at 3.01 Å, 9 Mg at 3.06–3.28 Å
Mg ×1 at 0.8559 0.8341 0.7025; neighbours 1 Sb at 3.06 Å, 11 Mg at 3.07–3.26 Å
Sb ×1 at 0.5988 0.6819 0.4944; neighbours 11 Mg at 3.01–3.41 Å
C ×1 at 0.2178 0.2639 0.6023; neighbours 6 Mg at 2.17–2.20 Å
Volume 356.8 Å³ per formula unit, formation energy 0.046 eV/atom

PbSb
Space group Fm-3m (No. 225), 8 atoms in the conventional cell
Cell: a = 6.225 Å
Sb ×4 at 0.0000 0.5000 0.0000; neighbours 6 Pb at 3.11 Å
Pb ×4 at 0.0000 0.0000 0.0000; neighbours 6 Sb at 3.11 Å
Volume 60.3 Å³ per formula unit, formation energy 0.105 eV/atom

As4S5
Space group P2_1/m (No. 11), 18 atoms in the conventional cell
Cell: a = 7.119 Å, b = 8.079 Å, c = 7.891 Å, β = 101.46 °
As ×4 at 0.2434 0.9904 0.8941; neighbours 3 S at 2.24–2.27 Å
As ×2 at 0.0435 0.2500 0.4584; neighbours 2 S at 2.26 Å, 1 As at 2.51 Å
As ×2 at 0.6968 0.2500 0.4830; neighbours 2 S at 2.25 Å, 1 As at 2.51 Å
S ×2 at 0.7112 0.2500 0.9550; neighbours 2 As at 2.27 Å
S ×4 at 0.9500 0.9633 0.7261; neighbours 2 As at 2.25 Å
S ×4 at 0.4142 0.9673 0.6852; neighbours 2 As at 2.24 Å
Volume 222.4 Å³ per formula unit, formation energy -0.167 eV/atom

Rb2TeCl6
Space group Fm-3m (No. 225), 36 atoms in the conventional cell
Cell: a = 10.092 Å
Rb ×8 at 0.7500 0.2500 0.7500; neighbours 12 Cl at 3.57 Å
Te ×4 at 0.0000 0.0000 0.5000; neighbours 6 Cl at 2.52 Å
Cl ×24 at 0.0000 0.0000 0.2500; neighbours 1 Te at 2.52 Å, 4 Rb at 3.57 Å
Volume 257.0 Å³ per formula unit, formation energy -1.451 eV/atom

CaFe2P2O8
Space group C2/c (No. 15), 104 atoms in the conventional cell
Cell: a = 16.572 Å, b = 5.031 Å, c = 17.175 Å, β = 118.19 °
Ca ×8 at 0.3388 0.8394 0.8522; neighbours 8 O at 2.28–3.06 Å
Fe ×8 at 0.0913 0.2950 0.9586; neighbours 5 O at 1.97–2.18 Å
Fe ×4 at 0.7500 0.2500 0.0000; neighbours 6 O at 2.04–2.43 Å
Fe ×4 at 0.0000 0.6006 0.2500; neighbours 4 O at 2.00–2.04 Å
=====
-- end --
So far option 1 is popular. Followed by 2 and 3, and 4 only had two votes so I guess that's out of the picture. It's also looking 99c is out too soon but we will see.
If there is another way that you think is better or just throwing out ideas, I am all ears. Again this is just in a general game.
Just my 2 cents
.99 = removes ads + 150 levels
another .99 = + 150 levels
yet another .99 = + 150 levels
another .99 = + 150 levels
All levels & remove Ads Mega pack = 2.99
Even better if the levels are themed in any way.
150 Snow levels for .99
150 Jungle levels for .99 etc... etc...
Some people will know right away that they want more, and they will buy the Mega pack. Others wont be so sure, so tempt them with the first purchase by adding (or removing) something meaningful like Ads to get that .99 cents.
Then next time they go to buy levels... they will look and have to make a decision.
another .99 gets them another 150 levels.
But if they know next week they will back buying the next 150... Boom, another 2.99 sale... because they will get an "extra" 150 levels for a dollar less.
Think of it as incentive based.
The more you can incentivize your IAP, the more likely people are to use them.
Like horrible infomercials...
"Buy this Stupid Book for 4 easy payments of $19.99 and we will throw in a FREE BOOKMARK!"
Nobody cares about the bookmark, but it made sound like a better deal, and thats all that matters.